**Data**
+++
Calculated reaction enthalpies from bond strengths (isolated molecules, 298.15 K, bond dissociation enthalpies in kJ/mol, ±3 kJ/mol):

c1csc(-c2ccc(C3CCC3)o2)c1 + chlorine, ClCl → Clc1csc(-c2ccc(C3CCC3)o2)c1 + hydrogen chloride, Cl: ΔH -115.8 kJ/mol
  broken: C-H in c1csc(-c2ccc(C3CCC3)o2)c1 482.9, Cl-Cl in chlorine, ClCl 242.0
  formed: C-Cl in Clc1csc(-c2ccc(C3CCC3)o2)c1 409.6, H-Cl in hydrogen chloride, Cl 431.1

* * *

Calculated bond strengths of CC(=O)Nc1cc2ccc(C(N)=O)cc2o1 (gas phase, 298.15 K, ±0.03 eV)

| bond | radicals formed | bond dissociation enthalpy (eV) |
| --- | --- | --- |
| C-H | CC(=O)Nc1[c]c2ccc(C(N)=O)cc2o1 + [H] | 5.283 |
| C-N | CC([NH])=O + NC(=O)c1ccc2c[c]oc2c1 | 5.168 |
| C-H | CC(=O)Nc1cc2[c]cc(C(N)=O)cc2o1 + [H] | 4.936 |
| C-H | CC(=O)Nc1cc2ccc(C(N)=O)[c]c2o1 + [H] | 4.928 |
| C-H | CC(=O)Nc1cc2c[c]c(C(N)=O)cc2o1 + [H] | 4.820 |
| N-H | CC(=O)Nc1cc2ccc(C([NH])=O)cc2o1 + [H] | 4.770 |
| C-C | CC(=O)Nc1cc2cc[c]cc2o1 + N[C]=O | 4.415 |
| C-N | CC(=O)Nc1cc2ccc([C]=O)cc2o1 + [NH2] | 4.234 |
| C-H | [CH2]C(=O)Nc1cc2ccc(C(N)=O)cc2o1 + [H] | 4.233 |
| C-C | [CH3] + NC(=O)c1ccc2cc(N[C]=O)oc2c1 | 3.903 |
| N-H | CC(=O)[N]c1cc2ccc(C(N)=O)cc2o1 + [H] | 3.807 |
| C-N | C[C]=O + [NH]c1cc2ccc(C(N)=O)cc2o1 | 3.162 |
+++

**Task**
Which lines above have "Nc1cc2ccc" in them? List them unchanged.

**Answer**
Calculated bond strengths of CC(=O)Nc1cc2ccc(C(N)=O)cc2o1 (gas phase, 298.15 K, ±0.03 eV)
| C-H | CC(=O)Nc1cc2ccc(C(N)=O)[c]c2o1 + [H] | 4.928 |
| N-H | CC(=O)Nc1cc2ccc(C([NH])=O)cc2o1 + [H] | 4.770 |
| C-N | CC(=O)Nc1cc2ccc([C]=O)cc2o1 + [NH2] | 4.234 |
| C-H | [CH2]C(=O)Nc1cc2ccc(C(N)=O)cc2o1 + [H] | 4.233 |

Chapter 48 Phase One

Name:Elemental Cats Author:
After several days of fruitlessly searching for the orb by Hugh and tireless work from everyone else, it was time to actually begin exterminating the rats on a larger scale, no longer small experiments that would at most take out a few hundred of the pests.

Using the results of their investigations and the collaboration of the smartest strategists of the gathered mages, they had come up with a somewhat decent plan. It would be difficult to completely eradicate all the rats in one go, but it would drastically reduce their numbers.

It was also the plan with the largest chance of success given the time frame and the resources available. It was after all only a small, low level plane's emergency. The forces gathered in response in just a few days would only be so much. Just getting a fifth level mage to help hadn't been a guarantee, and until Hugh had shown his attitude, Amber, along with most residents of the plane had been overjoyed at the news.

The plan was made after only a few days of research and planning, with the resources gathered in almost the same amount of days. Despite that, the plan showed promise and built on the experience of the janitors and similar tactics known to be effective against species that created large-scale nests. It was devised to be an efficient way to deal with the rats, both when counting money, and when counting human resources.

It was also easy to move around the wasteland and repeat the same process to get rid of as many rats as possible with the plan. Then while most mages and explorers are doing that, others will try and find a way to make sure the rats won't make a comeback by finding a way to kill every last one of them.

And so, in small groups of three or four, most mages spread out in a large circular area of the wasteland. Everyone was within sight of everyone else, but only barely for the ones on either side of the designated zone. It was both a security measure and a way to control what was going to happen.

Almost everyone in charge of planning had agreed that trying to get every single last rat in one go would be close to impossible. Instead, it would be better to lure them in and gradually trim their numbers while at the same time trying to get all the rats in the same area.

They didn't know if there were more rats deeper in the center of the wasteland, but the border of it stretched far enough that all the rats wouldn't fit in an area manageable by the gathered exterminators.

The first phase of the plan was to slowly gather rats and concentrate them within the large circular formation they had created. To do that they used the rats' attraction to vitality and mana.

Mages of all kinds of attributes sent down mana into the ground and those with particular attributes like wood, nature, life, or anything that could achieve the same thing, infused the ground with vitality.

They made sure to spread out the mana and vitality evenly over the ground covered by the circle, to make sure the rats stay in the ground and focus on absorbing the nourishment, and not come up to the surface to directly target the source. Although they were put into small teams made of a combination of support and combat personnel that was merely an insurance in case the occasional rat crawled up, they weren't equipped in any way to deal with a full-on rat swarm.

Aside from Hugh, who made a show of appearing and overseeing the venture, and a few other mages, who were responsible for analyzing the rats' behavior, and preparing for phase two, everyone else joined in. The twins were the only two who worked in a pair as they stood in the center, working together to spread their mana through the ground.

As everyone started pumping the ground full of mana and nourishment, the ground started teeming with rat activity almost instantly, incessant chattering, the ground trembling slightly from the rodents rushing through the tunnels, from all over in excitement.

Usually, if mana was infused into the ground like it was currently, it would slowly dissipate into the ground or seep into the air. Either way, it wouldn't disappear completely as soon as it entered the ground, like it was doing when it entered the rat-infested wasteland. The mages could feel the mana they sent into the ground vanish like friends during a personal crisis.

With how fast the mana disappeared and how small a rat's capacity for it was, it was a sign that innumerable rats had gathered below the surface already. The ones with great perceptive capabilities could sense how the ground was absolutely teeming with rats. When they perceived below ground previously, they would discern the hollowed-out tunnels and the skittering rats, but after phase one was initiated, the rats had completely taken over the tunnels, filling them up, leaving no empty space.

It was a wonder how they were able to breathe, not to mention how even more rats were able to fit in and compete for the mana poured into the ground.

The rate at which all the mana disappeared wasn't the only shock. The mages with wood and life attribute magic who tried to nurture plants to boost the attraction of the rats were stunned to find the plants wither before they even sprouted.

The rats' ability to steal the nourishment was terrifying as they almost stole it directly from the mages, with them hardly being able to stop as soon as they began feeding the ground.

If it weren't for the mana and magic being dispersed throughout the circle so thoroughly the rats really might've swarmed up and tried to clean the bones of the humans until there was nothing left.

There was also another of the rats' traits that helped in the plan. After they ate their fill they would doze off and sleep for a bit before returning to the depths of the tunnels.

Phase one of the rat extermination plan was to gather as many rats as they could manage in an area using bait and food. After eating that food, the rats would fall asleep for a little while. After as many rats as possible were gathered and put to sleep phase two would begin.